Page 20 of Forever Violet

I take off toward the stairway, ignoring Legend, Jules, Shade, and Rune’s shouting protests. Not once during my flee do I think about how I’m in the Midnight Realm and have no clue how to get back to the portal. That I shouldn’t even want to get back to the portal. That if I return to the Common Realm, I may have to deal with other werewolves who will hurt me. That I might not even be able to get through the portal since I don’t have my traveling pass. And the pass might not even work since, apparently, I’m a paranormal.

No, none of those important details cross my mind until I’m out of the club and wandering around lost in the streets of the Midnight Realm.

Unlike when Legend and I first arrived at the realm, the air is now buzzing with energy as the night creatures emerge from wherever they sleep, the sidewalks and streets packed. I try to keep my head down as I squeeze through the mob, hoping to God no one thinks I’m human.

(a table of results from elsewhere)
Relaxed crystal structures (computed, machine-learned potential, ±3 kJ/mol per atom)

### Na2Zn2Sn2SiS5O24
Space group P1 (No. 1), 108 atoms in the conventional cell
Cell: a = 8.427 Å, b = 8.447 Å, c = 22.238 Å, α = 90.74 °, β = 90.44 °, γ = 119.91 °
Na: neighbours 6 to 7 O at 2.22–3.02 Å
Zn: neighbours 5 to 6 O at 1.85–2.34 Å
Si: neighbours 4 O at 1.55–1.66 Å
Sn: neighbours 6 O at 1.90–2.18 Å
S: neighbours 4 O at 1.43–1.52 Å
O: neighbours 0 to 1 Si at 1.55–1.66 Å, 0 to 1 Zn at 1.85–2.34 Å, 0 to 1 S at 1.43–1.52 Å, 0 to 1 Na at 2.22–3.02 Å, 0 to 1 Sn at 1.90–2.18 Å
Volume 457.2 Å³ per formula unit, formation energy −6414 kJ/mol

---

### Na14Zn2Sn6Si9S3O48
Space group P1 (No. 1), 246 atoms in the conventional cell
Cell: a = 8.947 Å, b = 15.427 Å, c = 21.879 Å, α = 90.02 °, β = 90.33 °, γ = 90.02 °
Na: neighbours 5 to 9 O at 2.21–3.04 Å
Zn: neighbours 4 to 6 O at 1.93–2.33 Å
Si: neighbours 4 O at 1.57–1.66 Å
Sn: neighbours 6 O at 1.93–2.60 Å
S: neighbours 4 O at 1.44–1.51 Å
O: neighbours 0 to 1 Si at 1.57–1.66 Å, 0 to 1 Sn at 1.93–2.60 Å, 0 to 4 Na at 2.21–3.04 Å, 0 to 1 S at 1.44–1.51 Å, 0 to 1 Zn at 1.93–2.33 Å
Volume 1006.6 Å³ per formula unit, formation energy −18582 kJ/mol


Mixtures of solids and their lowest-energy products at 0 K (calculated)

In2Se3 + 2 BaSe → Ba2In2Se5
Formation energies (kJ/mol): In2Se3 -318.0; BaSe -462.1; Ba2In2Se5 -1310.5.
ΔE = 1×(-1310.5) − 1×(-318.0) − 2×(-462.1) ≈ -68 ± 30 kJ/mol

Al2S3 + Fe: no products of lower energy found


3 MoS2 + 4 Tb → 3 Mo + 2 Tb2S3   -1478 ± 40 kJ/mol
BaI2 + Pr: no products of lower energy found
TcS2 + RuS2: no products of lower energy found


In2O3 + 2 Lu → 2 In + Lu2O3   -236 ± 3 kcal/mol
3 PtI2 + 2 Pm → 3 Pt + 2 PmI3   -263 ± 5 kcal/mol
PdS + Ag2S: no products of lower energy found
-- end --

Then I bump into a large figure wearing a flowing cloak and nearly fall flat on my face.

Yep, definitely a human thing to do.

What happened to that awesome super speed?

Pasted in at this point: numbers from a calculation
=====
Crystal structures (computed, from a machine-learned potential, ±1.2 kcal/mol per atom)

NdCo2As2
Space group I4/mmm (No. 139), 10 atoms in the conventional cell
Cell: a = 4.020 Å, c = 10.045 Å
Nd ×2 at 0.5000 0.5000 0.5000
Co ×4 at 0.5000 0.0000 0.7500
As ×4 at 0.5000 0.5000 0.8683
Volume 81.2 Å³ per formula unit, formation energy -97 kcal/mol

---

PdZr2H2
Space group I4/mmm (No. 139), 10 atoms in the conventional cell
Cell: a = 3.221 Å, c = 12.208 Å
Zr ×4 at 0.5000 0.5000 0.1425
H ×4 at 0.0000 0.5000 0.2500
Pd ×2 at 0.5000 0.5000 0.5000
Volume 63.3 Å³ per formula unit, formation energy -68 kcal/mol

---

Cu3Al2S6
Space group I-42d (No. 122), 44 atoms in the conventional cell
Cell: a = 5.157 Å, c = 31.058 Å
Al ×8 at 0.0000 0.5000 0.4199
Cu ×8 at 0.0000 0.0000 0.3312
Cu ×4 at 0.5000 0.5000 0.5000
S ×16 at 0.7389 0.2383 0.2894
S ×8 at 0.2460 0.7500 0.1250
Volume 206.5 Å³ per formula unit, formation energy -152 kcal/mol

* * *

Relaxed crystal structures (calculated, ±1.5 kcal/mol per atom)

SrPtAs
Space group P6_3/mmc (No. 194), 6 atoms in the conventional cell
Cell: a = 4.236 Å, c = 8.910 Å
Sr ×2 at 0.0000 0.0000 0.5000; neighbours 6 Pt at 3.31 Å, 6 As at 3.31 Å, 8 Sr at 4.24–4.45 Å
As ×2 at 0.3333 0.6667 0.7500; neighbours 3 Pt at 2.45 Å, 6 Sr at 3.31 Å
Pt ×2 at 0.3333 0.6667 0.2500; neighbours 3 As at 2.45 Å, 6 Sr at 3.31 Å
Volume 69.2 Å³ per formula unit, formation energy -71 kcal/mol
Same arrangement of atoms: BaCuBi, EuPdP, EuZnSi, BaZnPb

CaCo2Mn4O12
Space group P1 (No. 1), 19 atoms in the conventional cell
Cell: a = 4.886 Å, b = 4.887 Å, c = 10.085 Å, α = 95.02 °, β = 94.23 °, γ = 119.97 °
Ca ×1 at 0.1638 0.4168 0.2501; neighbours 6 O at 2.35–2.38 Å
Mn ×1 at 0.7387 0.3319 0.9706; neighbours 6 O at 1.87–1.94 Å, 2 Mn at 2.81 Å
Mn ×1 at 0.5992 0.8467 0.5297; neighbours 6 O at 1.87–1.94 Å, 2 Mn at 2.81 Å
Mn ×1 at 0.2641 0.1769 0.5297; neighbours 6 O at 1.87–1.94 Å, 2 Mn at 2.81 Å
Mn ×1 at 0.4084 0.6668 0.9706; neighbours 6 O at 1.87–1.94 Å, 2 Mn at 2.81 Å
Co ×1 at 0.0751 0.9985 0.9754; neighbours 6 O at 1.89–1.94 Å
Co ×1 at 0.9278 0.5103 0.5250; neighbours 6 O at 1.89–1.94 Å
O ×1 at 0.9603 0.8768 0.6222; neighbours 2 Mn at 1.87 Å, 1 Co at 1.89 Å
O ×1 at 0.1078 0.6937 0.0768; neighbours 2 Mn at 1.93 Å, 1 Co at 1.94 Å, 1 Ca at 2.38 Å
O ×1 at 0.0440 0.2996 0.8788; neighbours 2 Mn at 1.88 Å, 1 Co at 1.89 Å
O ×1 at 0.7105 0.6333 0.8782; neighbours 2 Mn at 1.87 Å, 1 Co at 1.89 Å
O ×1 at 0.9000 0.1435 0.4241; neighbours 1 Co at 1.92 Å, 2 Mn at 1.93 Å, 1 Ca at 2.35 Å
O ×1 at 0.5555 0.4755 0.4235; neighbours 2 Mn at 1.93 Å, 1 Co at 1.94 Å, 1 Ca at 2.38 Å
O ×1 at 0.6271 0.2103 0.6222; neighbours 2 Mn at 1.87 Å, 1 Co at 1.89 Å
O ×1 at 0.7754 0.0379 0.0763; neighbours 1 Co at 1.92 Å, 2 Mn at 1.93 Å, 1 Ca at 2.35 Å
O ×1 at 0.4400 0.3701 0.0763; neighbours 1 Co at 1.92 Å, 2 Mn at 1.93 Å, 1 Ca at 2.35 Å
O ×1 at 0.3769 0.9664 0.8782; neighbours 2 Mn at 1.87 Å, 1 Co at 1.89 Å
O ×1 at 0.2321 0.8080 0.4241; neighbours 1 Co at 1.92 Å, 2 Mn at 1.93 Å, 1 Ca at 2.35 Å
O ×1 at 0.2933 0.5433 0.6216; neighbours 2 Mn at 1.88 Å, 1 Co at 1.90 Å
Volume 205.9 Å³ per formula unit, formation energy -813 kcal/mol

Cu2MnSn3S8
Space group R-3m (No. 166), 42 atoms in the conventional cell
Cell: a = 7.371 Å, c = 17.880 Å
Mn ×3 at 0.3333 0.6667 0.6667; neighbours 6 S at 2.55 Å
Cu ×6 at 0.0000 0.0000 0.3908; neighbours 4 S at 2.28–2.52 Å
Sn ×9 at 0.8333 0.1667 0.1667; neighbours 6 S at 2.53–2.60 Å
=====

While I manage not to eat a mouthful of cobblestone, I do snag the creature’s attention.

It stares down at me, its eyes gleaming under the hood.

If I didn’t know any better, I’d guess it was the Grim Reaper. But I’m fairly sure it resides in the Soul Realm. Then again, if fey can visit the Midnight Realm, then I’m betting so can the Grim Reaper.

I spin on my heels, ready to bolt from a creature who collects souls from the dead, when it seizes the hem of my shirt and jerks me back.

“What’s the rush, love,” it—no, definitely a he—whispers in my ear.

This is so not how I imagined the Grim Reaper to sound, but whatever.

“Leave me alone,” I growl, throwing my weight forward. “And stay the hell away from my soul.”

“Your soul?” He tows me back against him, turns me around, and fixes his yellow eyes on me. “What the hell are you talking about, little wolf?”

Wait? He can sense I’m a wolf. How?

“That’s what Grim Reapers do—they steal souls.” Without thinking, I shove him away from me.

His eyes spark, and then laughter howls from underneath his hood. “You think I’m the Grim Reaper? Man, and I thought I’d heard everything by now.”

Warmth rushes to my cheeks. “What else am I supposed to think? You’re wearing his cloak.”

He gestures around us. “Take a look around you. Half the creatures in the streets are wearing cloaks tonight.”

My face flames with heat as I realize at least a dozen creatures near me are rocking the Grim Reaper style. “Well, how the heck was I supposed to know that?” Not my best defense ever, but my mind’s still clouded from everything that happened in the club.

“Other than the fact you have eyes?” he teases. “And because it’s Midnight Fall Fest?”

“Oh yeah, I forgot about that.” I pretend to have a clue, but I don’t.

He reads right through my bullshit. “You have no idea what I’m talking about, do you?”

“I’ve lived a very sheltered life,” I lie with a shrug.

“Have you now?” He rubs where his jawline probably is, although the hood is casting a shadow over his face so I can’t tell for sure. “Tell me, little wolf, what pack are you from?”

I rack my mind for what pack Legend said Jules is part of. “Umm … The Violet … Hills—Mountain pack.”

“The Violet Hills Mountain pack?” he questions.

“No, just the Violet Mountain pack.”Please say I got it right.

“Aw, you’re part of Jules’ pack.”

I wonder if that’s a good thing.